# To do
How many lines further on contain "F-43m"?

# Input
## Relaxed crystal structures (computed, ±0.05 eV per atom)

KCaTbWO6
Space group F-43m (No. 216), 40 atoms in the conventional cell
Cell: a = 8.249 Å
K ×4 at 0.5000 0.5000 0.5000; neighbours 12 O at 2.92 Å
Ca ×4 at 0.5000 0.0000 0.5000; neighbours 12 O at 2.92 Å
Tb ×4 at 0.7500 0.7500 0.2500; neighbours 6 O at 2.21 Å
W ×4 at 0.7500 0.7500 0.7500; neighbours 6 O at 1.91 Å
O ×24 at 0.5185 0.7500 0.7500; neighbours 1 W at 1.91 Å, 1 Tb at 2.21 Å, 2 K at 2.92 Å, 2 Ca at 2.92 Å
Volume 140.3 Å³ per formula unit, formation energy -28.42 eV per formula unit

Cr3P4O16
Space group P2_1 (No. 4), 46 atoms in the conventional cell
Cell: a = 7.326 Å, b = 7.506 Å, c = 9.907 Å, β = 94.62 °
Cr ×2 at 0.7401 0.4838 0.6274; neighbours 6 O at 1.88–2.12 Å
Cr ×2 at 0.8457 0.8619 0.6802; neighbours 5 O at 1.74–1.97 Å
Cr ×2 at 0.7332 0.5170 0.1245; neighbours 6 O at 1.83–2.24 Å
P ×2 at 0.4377 0.8068 0.1358; neighbours 4 O at 1.51–1.56 Å
P ×2 at 0.5597 0.2958 0.3502; neighbours 4 O at 1.50–1.61 Å
P ×2 at 0.0419 0.1719 0.0981; neighbours 4 O at 1.45–1.65 Å
P ×2 at 0.0666 0.2070 0.6126; neighbours 4 O at 1.50–1.62 Å
O ×2 at 0.6439 0.3196 0.2149; neighbours 1 P at 1.53 Å, 1 Cr at 1.88 Å
O ×2 at 0.4058 0.4422 0.8318; neighbours 1 P at 1.55 Å
O ×2 at 0.5098 0.6230 0.0908; neighbours 1 P at 1.56 Å, 1 Cr at 1.83 Å
O ×2 at 0.0007 0.8708 0.8403; neighbours 1 P at 1.65 Å, 2 Cr at 1.88–2.24 Å
O ×2 at 0.7092 0.3714 0.9680; neighbours 1 P at 1.51 Å, 1 Cr at 1.89 Å
O ×2 at 0.0138 0.8850 0.3594; neighbours 1 P at 1.50 Å, 1 Cr at 1.94 Å
O ×2 at 0.7761 0.6492 0.2904; neighbours 1 P at 1.50 Å, 1 Cr at 1.92 Å
O ×2 at 0.3647 0.7957 0.2755; neighbours 1 P at 1.53 Å, 1 Cr at 1.90 Å
O ×2 at 0.1404 0.1873 0.9656; neighbours 1 P at 1.55 Å, 1 Cr at 1.85 Å
O ×2 at 0.1980 0.1431 0.2174; neighbours 1 P at 1.59 Å, 2 Cr at 1.97 Å
O ×2 at 0.1131 0.5521 0.9124; neighbours 1 P at 1.45 Å
O ×2 at 0.5068 0.6124 0.6173; neighbours 1 P at 1.50 Å, 1 Cr at 1.96 Å
O ×2 at 0.0803 0.5623 0.4019; neighbours 1 P at 1.53 Å, 1 Cr at 1.81 Å
O ×2 at 0.1435 0.2072 0.4642; neighbours 1 P at 1.62 Å, 2 Cr at 1.85–2.12 Å
O ×2 at 0.3085 0.8681 0.5399; neighbours 1 P at 1.50 Å, 1 Cr at 1.88 Å
O ×2 at 0.3831 0.4248 0.3338; neighbours 1 P at 1.61 Å, 1 Cr at 1.74 Å
Volume 271.5 Å³ per formula unit, formation energy -48.38 eV per formula unit

Na5TiNb3Si6O24
Space group P1 (No. 1), 117 atoms in the conventional cell
Cell: a = 8.850 Å, b = 8.866 Å, c = 21.856 Å, α = 89.34 °, β = 89.73 °, γ = 60.15 °
Na: neighbours 6 to 8 O at 2.30–3.03 Å
Ti: neighbours 6 O at 1.81–2.09 Å
Nb: neighbours 6 O at 1.87–2.07 Å
Si: neighbours 4 O at 1.59–1.65 Å
O: neighbours 1 Si at 1.59–1.65 Å, 0 to 1 Ti at 1.81–2.09 Å, 0 to 3 Na at 2.30–3.03 Å, 0 to 1 Nb at 1.87–2.07 Å
Volume 495.8 Å³ per formula unit, formation energy -113.56 eV per formula unit

ZrPd2
Space group I4/mmm (No. 139), 6 atoms in the conventional cell
Cell: a = 3.414 Å, c = 8.612 Å
Zr ×2 at 0.0000 0.0000 0.0000; neighbours 10 Pd at 2.79–2.90 Å, 4 Zr at 3.41 Å
Pd ×4 at 0.5000 0.5000 0.1633; neighbours 5 Zr at 2.79–2.90 Å, 9 Pd at 2.81–3.41 Å
Volume 50.2 Å³ per formula unit, formation energy -2.45 eV per formula unit

Sr3CoRuO6
Space group C2/c (No. 15), 44 atoms in the conventional cell
Cell: a = 9.080 Å, b = 9.595 Å, c = 6.733 Å, β = 92.94 °
Sr ×8 at 0.8167 0.4324 0.1117; neighbours 8 O at 2.47–2.73 Å
Sr ×4 at 0.0000 0.8849 0.7500; neighbours 8 O at 2.45–2.70 Å
Co ×4 at 0.5000 0.7402 0.7500; neighbours 6 O at 2.10–2.33 Å

# Result
1